**Data**
<<<
Crystal structures of MgPbVO3 (computed, machine-learned potential, ±0.9 kcal/mol)

A) Cm, 77.3 Å³ per formula unit, energy above the lowest 6.7 kcal/mol
   Mg: 5 O at 2.01–2.07 Å
   V: 5 O at 1.97–2.08 Å
   Pb: 4 O at 2.53–2.91 Å
   O: 1 V at 1.97 Å, 1 Mg at 2.05 Å, 4 Pb at 2.53–2.91 Å
   O: 2 Mg at 2.01 Å, 2 V at 2.02–2.08 Å
   O: 2 V at 1.99 Å, 2 Mg at 2.05–2.07 Å

B) Cm, 104.4 Å³ per formula unit, energy above the lowest 0.0 kcal/mol
   Mg: 4 O at 1.97 Å
   V: 5 O at 1.63–1.97 Å
   Pb: 1 O at 2.33 Å
   O: 1 V at 1.63 Å, 1 Pb at 2.33 Å
   O: 2 Mg at 1.97 Å, 2 V at 1.97 Å

C) Pmm2, 92.5 Å³ per formula unit, energy above the lowest 30.5 kcal/mol
   Mg: 3 O at 1.97–1.99 Å
   V: 5 O at 1.86–1.99 Å
   Pb: 4 O at 2.32–2.74 Å
   O: 1 V at 1.86 Å, 2 Mg at 1.99 Å
   O: 1 Mg at 1.97 Å, 2 V at 1.99 Å, 2 Pb at 2.74 Å
   O: 2 V at 1.97 Å, 2 Pb at 2.32 Å

---

Relaxed crystal structures (±3 kJ/mol per atom)

PbWO4
Space group P2_1/c (No. 14), 48 atoms in the conventional cell
Cell: a = 7.342 Å, b = 7.039 Å, c = 14.566 Å, β = 119.38 °
Pb ×4 at 0.0075 0.8050 0.3517
Pb ×4 at 0.4752 0.5658 0.3494
W ×4 at 0.0038 0.3382 0.4158
W ×4 at 0.5666 0.0506 0.4138
O ×4 at 0.1680 0.4900 0.3869
O ×4 at 0.6027 0.9165 0.3191
O ×4 at 0.4127 0.8620 0.4423
O ×4 at 0.8300 0.2534 0.2861
O ×4 at 0.7902 0.2232 0.4599
O ×4 at 0.3620 0.2000 0.3299
O ×4 at 0.1682 0.1317 0.4706
O ×4 at 0.8588 0.5772 0.4206
Volume 82.0 Å³ per formula unit, formation energy -1127 kJ/mol

PbWO2
Space group P1 (No. 1), 16 atoms in the conventional cell
Cell: a = 5.489 Å, b = 5.784 Å, c = 9.449 Å, α = 87.04 °, β = 75.28 °, γ = 81.25 °
Pb ×1 at 0.6664 0.4704 0.6604
Pb ×1 at 0.6077 0.0127 0.5169
Pb ×1 at 0.1536 0.7284 0.5412
Pb ×1 at 0.5835 0.5244 0.2590
W ×1 at 0.0883 0.2731 0.9016
W ×1 at 0.0746 0.8002 0.8798
W ×1 at 0.7166 0.0404 0.0829
W ×1 at 0.1732 0.0353 0.1231
O ×1 at 0.8012 0.0921 0.8654
O ×1 at 0.2820 0.0371 0.7680
O ×1 at 0.3754 0.2316 0.1908
O ×1 at 0.3257 0.4992 0.8769
O ×1 at 0.4780 0.8094 0.0846
O ×1 at 0.8573 0.5592 0.8862
O ×1 at 0.9832 0.7626 0.1054
O ×1 at 0.8335 0.1238 0.2577
Volume 71.7 Å³ per formula unit, formation energy -405 kJ/mol

---

Crystal structures of MgPb2W2O8 (±8 kJ/mol)

A) P1, 201.0 Å³ per formula unit, relative energy 0.0 kJ/mol
   Mg: 4 O at 1.93–2.05 Å
   Pb: 4 O at 2.18–2.80 Å
   W: 6 O at 1.76–2.20 Å, 1 W at 2.63 Å
   O: 1 to 2 W at 1.76–2.20 Å, 0 to 1 Mg at 1.93–2.05 Å, 0 to 2 Pb at 2.18–2.80 Å
B) P1, 208.6 Å³ per formula unit, relative energy 73.3 kJ/mol
   Mg: 4 O at 1.92–1.98 Å
   Pb: 6 O at 2.23–2.96 Å
   W: 6 O at 1.80–2.23 Å
   O: 1 to 2 W at 1.80–2.23 Å, 1 to 2 Pb at 2.23–2.96 Å, 0 to 1 Mg at 1.92–1.98 Å

---

Crystal structures of PbWO2 (±0.6 kcal/mol)

1) P1, 71.7 Å³ per formula unit, relative energy 2.3 kcal/mol; a = 5.489 Å, b = 5.784 Å, c = 9.449 Å, α = 87.0 °, β = 75.3 °, γ = 81.2 °
   Pb: 0 to 4 O at 2.38–2.98 Å
   W: 4 to 5 O at 1.91–2.12 Å, 2 to 3 W at 2.55–2.78 Å
   O: 2 to 3 W at 1.91–2.12 Å, 1 to 2 Pb at 2.38–2.98 Å

2) Amm2, 71.1 Å³ per formula unit, relative energy 0.0 kcal/mol; a = 5.961 Å, b = 6.439 Å, c = 14.824 Å
   Pb: 0 to 4 O at 2.30–2.59 Å
   W: 4 O at 1.79–2.12 Å, 2 W at 2.68 Å
   O: 1 to 3 W at 1.79–2.12 Å, 1 Pb at 2.30–2.59 Å

---

Crystal structures of PbWO4 (±7 meV/atom)

a) I4_1/a, 88.3 Å³ per formula unit, energy above the lowest 9 meV/atom
   Pb: 8 O at 2.59–2.62 Å
   W: 4 O at 1.79 Å
   O: 1 W at 1.79 Å, 2 Pb at 2.59–2.62 Å
b) P2_1/c, 88.8 Å³ per formula unit, energy above the lowest 17 meV/atom
>>>

**Task**
Copy the lines further up from the one with "1.63–1.97" on.

**Answer**
   V: 5 O at 1.63–1.97 Å
   Pb: 1 O at 2.33 Å
   O: 1 V at 1.63 Å, 1 Pb at 2.33 Å
   O: 2 Mg at 1.97 Å, 2 V at 1.97 Å

C) Pmm2, 92.5 Å³ per formula unit, energy above the lowest 30.5 kcal/mol
   Mg: 3 O at 1.97–1.99 Å
   V: 5 O at 1.86–1.99 Å
   Pb: 4 O at 2.32–2.74 Å
   O: 1 V at 1.86 Å, 2 Mg at 1.99 Å
   O: 1 Mg at 1.97 Å, 2 V at 1.99 Å, 2 Pb at 2.74 Å
   O: 2 V at 1.97 Å, 2 Pb at 2.32 Å

---

Relaxed crystal structures (±3 kJ/mol per atom)

PbWO4
Space group P2_1/c (No. 14), 48 atoms in the conventional cell
Cell: a = 7.342 Å, b = 7.039 Å, c = 14.566 Å, β = 119.38 °
Pb ×4 at 0.0075 0.8050 0.3517
Pb ×4 at 0.4752 0.5658 0.3494
W ×4 at 0.0038 0.3382 0.4158
W ×4 at 0.5666 0.0506 0.4138
O ×4 at 0.1680 0.4900 0.3869
O ×4 at 0.6027 0.9165 0.3191
O ×4 at 0.4127 0.8620 0.4423
O ×4 at 0.8300 0.2534 0.2861
O ×4 at 0.7902 0.2232 0.4599
O ×4 at 0.3620 0.2000 0.3299
O ×4 at 0.1682 0.1317 0.4706
O ×4 at 0.8588 0.5772 0.4206
Volume 82.0 Å³ per formula unit, formation energy -1127 kJ/mol

PbWO2
Space group P1 (No. 1), 16 atoms in the conventional cell
Cell: a = 5.489 Å, b = 5.784 Å, c = 9.449 Å, α = 87.04 °, β = 75.28 °, γ = 81.25 °
Pb ×1 at 0.6664 0.4704 0.6604
Pb ×1 at 0.6077 0.0127 0.5169
Pb ×1 at 0.1536 0.7284 0.5412
Pb ×1 at 0.5835 0.5244 0.2590
W ×1 at 0.0883 0.2731 0.9016
W ×1 at 0.0746 0.8002 0.8798
W ×1 at 0.7166 0.0404 0.0829
W ×1 at 0.1732 0.0353 0.1231
O ×1 at 0.8012 0.0921 0.8654
O ×1 at 0.2820 0.0371 0.7680
O ×1 at 0.3754 0.2316 0.1908
O ×1 at 0.3257 0.4992 0.8769
O ×1 at 0.4780 0.8094 0.0846
O ×1 at 0.8573 0.5592 0.8862
O ×1 at 0.9832 0.7626 0.1054
O ×1 at 0.8335 0.1238 0.2577
Volume 71.7 Å³ per formula unit, formation energy -405 kJ/mol

---

Crystal structures of MgPb2W2O8 (±8 kJ/mol)

A) P1, 201.0 Å³ per formula unit, relative energy 0.0 kJ/mol
   Mg: 4 O at 1.93–2.05 Å
   Pb: 4 O at 2.18–2.80 Å
   W: 6 O at 1.76–2.20 Å, 1 W at 2.63 Å
   O: 1 to 2 W at 1.76–2.20 Å, 0 to 1 Mg at 1.93–2.05 Å, 0 to 2 Pb at 2.18–2.80 Å
B) P1, 208.6 Å³ per formula unit, relative energy 73.3 kJ/mol
   Mg: 4 O at 1.92–1.98 Å
   Pb: 6 O at 2.23–2.96 Å
   W: 6 O at 1.80–2.23 Å
   O: 1 to 2 W at 1.80–2.23 Å, 1 to 2 Pb at 2.23–2.96 Å, 0 to 1 Mg at 1.92–1.98 Å

---

Crystal structures of PbWO2 (±0.6 kcal/mol)

1) P1, 71.7 Å³ per formula unit, relative energy 2.3 kcal/mol; a = 5.489 Å, b = 5.784 Å, c = 9.449 Å, α = 87.0 °, β = 75.3 °, γ = 81.2 °
   Pb: 0 to 4 O at 2.38–2.98 Å
   W: 4 to 5 O at 1.91–2.12 Å, 2 to 3 W at 2.55–2.78 Å
   O: 2 to 3 W at 1.91–2.12 Å, 1 to 2 Pb at 2.38–2.98 Å

2) Amm2, 71.1 Å³ per formula unit, relative energy 0.0 kcal/mol; a = 5.961 Å, b = 6.439 Å, c = 14.824 Å
   Pb: 0 to 4 O at 2.30–2.59 Å
   W: 4 O at 1.79–2.12 Å, 2 W at 2.68 Å
   O: 1 to 3 W at 1.79–2.12 Å, 1 Pb at 2.30–2.59 Å

---

Crystal structures of PbWO4 (±7 meV/atom)

a) I4_1/a, 88.3 Å³ per formula unit, energy above the lowest 9 meV/atom
   Pb: 8 O at 2.59–2.62 Å
   W: 4 O at 1.79 Å
   O: 1 W at 1.79 Å, 2 Pb at 2.59–2.62 Å
b) P2_1/c, 88.8 Å³ per formula unit, energy above the lowest 17 meV/atom